**To do**
Starting at the line with "6.870 Å,", write out the rest of the lines further on.

**Input**
# Relaxed crystal structure (computed, ±5 kJ/mol per atom)

LuAuGa
Space group C2/m (No. 12), 12 atoms in the conventional cell
Cell: a = 10.212 Å, b = 4.383 Å, c = 6.867 Å, β = 131.40 °
Lu ×4 at 0.9609 0.5000 0.7019; neighbours 6 Au at 2.96–3.19 Å, 6 Ga at 3.03–3.19 Å, 6 Lu at 3.35–4.38 Å
Ga ×4 at 0.6593 0.5000 0.1057; neighbours 3 Au at 2.53–2.81 Å, 1 Ga at 2.54 Å, 6 Lu at 3.03–3.19 Å
Au ×4 at 0.8240 0.0000 0.2861; neighbours 3 Ga at 2.53–2.81 Å, 1 Au at 2.75 Å, 6 Lu at 2.96–3.19 Å
Volume 57.6 Å³ per formula unit, formation energy -238 kJ/mol

---

# Relaxed crystal structure (±0.05 eV/atom)

Hf3Au2Al
Space group Fd-3m (No. 227), 96 atoms in the conventional cell, origin choice 2
Cell: a = 12.176 Å
Hf ×48 at 0.8750 0.8750 0.1801
Al ×16 at 0.5000 0.2500 0.7500
Au ×32 at 0.7869 0.9631 0.9631
Volume 112.8 Å³ per formula unit, formation energy -0.453 eV/atom


Crystal structures (computed, ±0.05 eV per atom)

Na2MnO2
Space group C2/c (No. 15), 20 atoms in the conventional cell
Cell: a = 10.080 Å, b = 5.582 Å, c = 5.678 Å, β = 120.13 °
Na ×8 at 0.1517 0.5910 0.2527
Mn ×4 at 0.5000 0.5364 0.2500
O ×8 at 0.0995 0.7837 0.5683
Volume 69.1 Å³ per formula unit, formation energy -8.54 eV per formula unit

---

CaTiH6O2F6
Space group P-3m1 (No. 164), 16 atoms in the conventional cell
Cell: a = 6.870 Å, c = 6.156 Å
Ca ×1 at 0.0000 0.0000 0.5000
Ti ×1 at 0.0000 0.0000 0.0000
H ×6 at 0.2511 0.5021 0.2637
O ×2 at 0.3333 0.6667 0.3062
F ×6 at 0.1319 0.8681 0.2354
Volume 251.6 Å³ per formula unit, formation energy -34.63 eV per formula unit

**Result**
Cell: a = 6.870 Å, c = 6.156 Å
Ca ×1 at 0.0000 0.0000 0.5000
Ti ×1 at 0.0000 0.0000 0.0000
H ×6 at 0.2511 0.5021 0.2637
O ×2 at 0.3333 0.6667 0.3062
F ×6 at 0.1319 0.8681 0.2354
Volume 251.6 Å³ per formula unit, formation energy -34.63 eV per formula unit